Hunger: Not enough food, the wrong food, or climate change?
August 2010 Newsletter
(a data listing from elsewhere)
Calculated bond lengths and angles (isolated molecules, atoms numbered as in the SMILES, hydrogens last)

C[C@@H](c1cncnc1)c1cc([Si](C)(C)C)c(Oc2nc[nH]n2)cn1

bond	length (Å)
C1-C2	1.529
C2-C3	1.511
C3:C4	1.394
C4:N5	1.333
N5:C6	1.334
C6:N7	1.331
N7:C8	1.335
C2-C9	1.514
C9:C10	1.392
C10:C11	1.399
C11-Si12	1.889
Si12-C13	1.866
Si12-C14	1.863
Si12-C15	1.867
C11:C16	1.387
C16-O17	1.394
O17-C18	1.342
C18:N19	1.353
N19:C20	1.319
C20:N21	1.338
N21:N22	1.360
C16:C23	1.386
C23:N24	1.331
C8:C3	1.388
N24:C9	1.338
N22:C18	1.319
C1-H25	1.088
C1-H26	1.089
C1-H27	1.089
C2-H28	1.093
C4-H29	1.082
C6-H30	1.082
C8-H31	1.085
C10-H32	1.083
C13-H33	1.090
C13-H34	1.092
C13-H35	1.090
C14-H36	1.090
C14-H37	1.091
C14-H38	1.091
C15-H39	1.091
C15-H40	1.091
C15-H41	1.091
C20-H42	1.076
N21-H43	1.003
C23-H44	1.083

angle	value (degrees)
C1-C2-C3	111.4
C1-C2-C9	111.6
C3-C2-C9	110.7
C2-C3-C4	122.9
C2-C3-C8	121.6
C4-C3-C8	115.5
C3-C4-N5	122.6
C4-N5-C6	116.0
N5-C6-N7	127.0
C6-N7-C8	115.6
N7-C8-C3	123.2
C2-C9-C10	120.9
C2-C9-N24	116.8
C10-C9-N24	122.3

C=C(CO/C=C/Oc1ccccc1)[C@@H]1CO1

bond	length (Å)
C1=C2	1.332
C2-C3	1.503
C3-O4	1.423
O4-C5	1.358
C5=C6	1.333
C6-O7	1.378
O7-C8	1.370
C8:C9	1.393
C9:C10	1.386
C10:C11	1.394
C11:C12	1.387
C12:C13	1.394
C2-C14	1.485
C14-C15	1.466
C15-O16	1.430
C13:C8	1.391
O16-C14	1.423
C1-H17	1.080
C1-H18	1.082
C3-H19	1.089
C3-H20	1.093
C5-H21	1.080
C6-H22	1.080
C9-H23	1.080
C10-H24	1.081
C11-H25	1.080
C12-H26	1.081
C13-H27	1.080
C14-H28	1.086
C15-H29	1.083
C15-H30	1.082

angle	value (degrees)
C1-C2-C3	122.7
C1-C2-C14	122.1
C3-C2-C14	115.1
C2-C3-O4	112.4
C3-O4-C5	116.5
O4-C5-C6	127.3
C5-C6-O7	118.3
C6-O7-C8	116.4
O7-C8-C9	115.8
O7-C8-C13	123.6
C9-C8-C13	120.6
C8-C9-C10	119.6
C9-C10-C11	120.5
C10-C11-C12	119.4
This Month’s News
Community-Based Adaptation to Climate Change: A Module of Four Online Courses Begins in September
OL 341. Adapting to Climate Change: Designing & Funding Community-Based Adaptation Projects.
OL 342. Adapting to Climate Change: Planning for Impact.
OL 343. Adapting to Climate Change: The Community Focus.
OL 344. Adapting to Climate Change: Sustainable Implementation.
Module 100: Creating a World Class Project
Bond strengths of CSCC(=O)OCC=O, calculated (gas phase, 298.15 K, ±2 kJ/mol)

bond: radicals formed, bond dissociation enthalpy (kJ/mol)
C-S: [CH3] + O=CCOC(=O)C[S], 315
C-S: C[S] + [CH2]C(=O)OCC=O, 286
C-C: [CH2]SC + O=[C]OCC=O, 363
C-O: CSC[C]=O + [O]CC=O, 416
C-O: CSCC([O])=O + [CH2]C=O, 323
C-C: [CH2]OC(=O)CSC + [CH]=O, 339
C-H: [CH2]SCC(=O)OCC=O + [H], 397
C-H: CS[CH]C(=O)OCC=O + [H], 359
C-H: CSCC(=O)O[CH]C=O + [H], 371
C-H: CSCC(=O)OC[C]=O + [H], 374
OL 101. From the Ground Up: Designing and Funding Sustainable Development Projects
OL 102. Project Architecture: Managing for Impact
200 people from over 50 countries have joined the new CSDi Development Community. Colleagues are actively exchanging information on adapting to climate change, food security, participation, conservation, health and hygiene, governance – and host of other topics. People from 169 different countries have visited the web site in the past 60 days.
Job Opportunity: Director de Programas Para Centroamérica y México – based in Quetzaltenango. Ecologic Development Fund works with poor, rural communities to conserve and restore forests, watersheds and wetlands in ways that improve people’s lives. Convocatoria.
Fan us on Facebook. Please visit our new Facebook Page – CSDi Development Community. We are looking for a volunteer savvy in social networking to moderate this site. Please contact us here: .
Hunger: Not enough food, the wrong food, or climate change?
I’m learning more from my online students than they are for me and that’s a fact. They give me a window into their worlds and the problems and challenges that their countries face. Two thirds of student projects relate to water, or food—however, many of these seem to be suspiciously linked to climate change.
For example, here is a very well done article “Climate Extremes Fuel Hunger in Guatemala” that illustrates these interrelationships between food, water and climate change.
I’m fortunate to have two students who are climate change specialists from the Inter-American Development Bank here in Guatemala. They are working on a climate change adaptation project researching declining yields in subsistence crops and widespread under nutrition in the Department of Izabal—in conjunction with the Ministry of the Environment, MARN.
Another example of this seamless interface between water, food and climate change, comes from a partnership of four students – one in Columbia, one in Germany, one in Nigeria, and a Guatemalteca living in Washington DC – that are focusing on an adaptation project in Colombia dealing with low agricultural productivity caused by changes in temperature and changes in the distribution, frequency and intensity of rain.
What’s absolutely fascinating to me is that I have students that are investigating projects relating to chronic malnutrition in one course and students that are investigating projects on adapting to climate change in a different course—and with the seamless interface between their project themes—sometimes I get the classes mixed up!
Food security exists when people have enough basic food at all times to provide them with energy and nutrients for fully productive lives. In Guatemala, there are regions where food security is chronic, and areas where it’s seasonal. For example, the November maize harvest frequently isn’t large enough for a family and the harvest runs out by August creating a four month period of food insecurity. In other areas of Guatemala, chronic under nutrition runs the calendar year.
Sadly, another side of under nutrition relates to food diversity. Families may have enough of their staple crop to see them through the year, but they’re lacking vital vitamins and minerals. These come from eating a variety of foods that will provide essential fats, proteins, vitamins, and micronutrients. Chronic under nutrition can lead to stunting and children—lack of physical and mental development.
Two course participants, John Bosco Odongo in Western Kenya, and Conrad Otterness in North Carolina, are working to solve this problem on the northern shores of Lake Victoria, and sent me an assignment last week that is very well done that I would like to share. John and Conrad have partnered in our course, ‘Food Security, Nutrition and Home Gardens’.
In this course students are required to perform three baseline surveys within their communities: one on food security, one on food diversity, and one on home garden capacity. This information will help them better plan and launch a home gardening project and will also give them a baseline to compare to in a year to see if they’re having impact. John and Conrad’s assessments showed a severe level of food insecurity and low dietary diversity in their community. Further, unusually strong rains that began in 1997 have regularly flooded farm fields undermining farming activity and contributing to the food insecurity.
One of the single biggest contributing factors to under nutrition that we have discovered is a simple lack of knowledge of basic nutrition on the part of community members. Consequently, after gaining a better sense of where the community is nutritionally, students facilitate a four-hour community workshop on the basics of nutrition and how home gardens can increase both food security and food diversity for families.
As part of the workshop they prepare a luncheon for the group made up of nutritious food that can be grown in home gardens as an example of the delicious meals that can be made out of garden produce. John and Conrad did an exemplary job in their assignment as evidenced by the photos they sent.
In summary, under nutrition can be based on food shortages, or not eating the right things. And both of these two challenges can be exacerbated by climate change. You can learn more about these topics by visiting our food security working group and our adapting to climate change working group at our Development Community.
Enjoy the vacation month of August, I’ll see you again in September.
Tim Magee